Frequently Asked Questions
What model types can I submit to CancerModels.Org?
PDX, organoids and cell lines
Can I submit image data to CancerModels.Org?
Yes, we do accept image data at CancerModels.Org. We ask you to submit your image data to the Bio-image archive. Please contact us for submission .
Which sheet needs to be filled for Organoid and cell line models?
As of now, CancerModels.Org accepts organoid and cell line model information in the ‘cell model’ sheet of the metadata template. We collect information such as model name, supplier information, growth properties, external IDs, etc. Please add any other relevant information in the comments field. CancerModels.Org are currently in the process of standardising MI standard for organoids models.
What are the six sections of CancerModels.Org metadata template?
The six sections of CancerModels.Org metadata template cover the clinical and model information using these six sheets: patient, patient sample, sharing, pdx model, model validation, cell model.
Molecular data
What molecular data types do CancerModels.Org accept?
CancerModels.Org currently accepts, but not limited to, gene expression, mutation, copy number alterations, biomarker, drug dosing studies, and patient treatment data.
I have a molecular data type other than currently accepted by CancerModels.Org?
Please contact the CancerModels.Org team mentioning the data type and data format.
Data formats
Can I submit gene expression matrix data for submitting gene expression data?
If you have a two-dimensional matrix with a gene per row and a sample per column. For each gene-sample pair, a real number represents the gene expression in that sample. Please transform your data into a columnar representation while referring to the gene expression template. Kindly make sure the data is structured in a similar way to the template and share this transformed data with us.
My genomic data is on GRCh37 genome assembly. Can I submit this data?
For submitting genomic data to CancerModels.Org, you do not need to lift your data to recent genome assembly as we have our liftover and annotation pipeline for it.
We have different replicates for each PDOX and I wonder, how do I fill this information in the template?
Recommended: Please use a unique RNA sequencing ID (sample ID) for each replicate, and provide a separate file for each replicate and name using the same ID.
Data sharing/exchange
How can I share the data files?
The data files can be shared via FTP, email, secure file sharing services such as Box, DropBox, Google Drive etc. If you have an API/endpoint from where the data can be fetched, that also works.
Submit your PDCM data to cancermodels.org to increase their visibility
To start the process please contact cancermodels.org team: submissions
Why and what to submit
Learn about the benefits of submitting your data to CancerModels.Org and what data types and formats to submit here
Submission process
Learn more about our data submission process and additional resources

Which lines below have "last" in them? List them unchanged.

+++
Conformers (calculated, isolated molecules, atoms numbered as in the SMILES, hydrogens last, ±0.004 eV):

O=C(Cc1ccc(NCCCO)nn1)C1CSC1

conformer,shape,relative energy (eV)
1,O1-C2-C3-C4 -42°; C2-C3-C4-C5 65°; C6-C7-N8-C9 169°; C7-N8-C9-C10 -178°; N8-C9-C10-C11 68°; hydrogen bond N8-H···O12 2.05 Å,0.000
2,O1-C2-C3-C4 -129°; C2-C3-C4-C5 81°; C6-C7-N8-C9 -21°; C7-N8-C9-C10 -66°; N8-C9-C10-C11 168°,0.002
3,O1-C2-C3-C4 -76°; C2-C3-C4-C5 63°; C6-C7-N8-C9 167°; C7-N8-C9-C10 -75°; N8-C9-C10-C11 -69°,0.003
4,O1-C2-C3-C4 123°; C2-C3-C4-C5 -78°; C6-C7-N8-C9 -58°; C7-N8-C9-C10 -61°; N8-C9-C10-C11 -68°; hydrogen bond N8-H···O12 2.18 Å,0.031
5,O1-C2-C3-C4 129°; C2-C3-C4-C5 -88°; C6-C7-N8-C9 167°; C7-N8-C9-C10 85°; N8-C9-C10-C11 62°,0.076

O=C(O[C@H]1CCc2ncc3nncnc3c2C1)c1cccc(Cl)c1

conformer,shape,relative energy (eV)
1,O1-C2-O3-C4 -1°; C2-O3-C4-C5 158°; O1-C2-C18-C19 -3°,0.000
2,O1-C2-O3-C4 2°; C2-O3-C4-C5 81°; O1-C2-C18-C19 -176°,0.000
3,O1-C2-O3-C4 -3°; C2-O3-C4-C5 159°; O1-C2-C18-C19 -5°,0.000
4,O1-C2-O3-C4 -3°; C2-O3-C4-C5 158°; O1-C2-C18-C19 175°,0.006
5,O1-C2-O3-C4 1°; C2-O3-C4-C5 82°; O1-C2-C18-C19 3°,0.015

COCCN(C)C(C)=O

conformer,shape,relative energy (eV)
1,C1-O2-C3-C4 177°; O2-C3-C4-N5 -64°; C3-C4-N5-C6 92°; C4-N5-C7-C8 178°,0.000
2,C1-O2-C3-C4 -175°; O2-C3-C4-N5 65°; C3-C4-N5-C6 69°; C4-N5-C7-C8 -14°,0.031
3,C1-O2-C3-C4 -177°; O2-C3-C4-N5 66°; C3-C4-N5-C6 -82°; C4-N5-C7-C8 9°,0.066
4,C1-O2-C3-C4 -180°; O2-C3-C4-N5 -180°; C3-C4-N5-C6 -80°; C4-N5-C7-C8 8°,0.073

CCO[C@H]1C[C@@H](OC(F)(F)F)[C@H]2OCCC[C@H]21

conformer,shape,relative energy (eV)
1,C1-C2-O3-C4 176°; C2-O3-C4-C5 69°; C5-C6-O7-C8 -80°; C6-O7-C8-F9 -57°; C6 on C12 equatorial; C4 on C17 axial,0.000
2,C1-C2-O3-C4 79°; C2-O3-C4-C5 71°; C5-C6-O7-C8 -160°; C6-O7-C8-F9 -60°; C6 on C12 equatorial; C4 on C17 axial,0.044
3,C1-C2-O3-C4 -73°; C2-O3-C4-C5 91°; C5-C6-O7-C8 -159°; C6-O7-C8-F9 -178°; C6 on C12 equatorial; C4 on C17 axial,0.054
4,C1-C2-O3-C4 177°; C2-O3-C4-C5 71°; C5-C6-O7-C8 -94°; C6-O7-C8-F9 57°; C6 on C12 axial; C4 on C17 equatorial,0.084
5,C1-C2-O3-C4 176°; C2-O3-C4-C5 161°; C5-C6-O7-C8 -160°; C6-O7-C8-F9 -177°,0.123

CCO[C@H]1C[C@@H](OC(F)(F)F)[C@H]2OCCC[C@@H]21

conformer,shape,relative energy (eV)
1,C1-C2-O3-C4 177°; C2-O3-C4-C5 72°; C5-C6-O7-C8 -126°; C6-O7-C8-F9 62°; C6 on C12 equatorial; C4 on C17 equatorial,0.000
2,C1-C2-O3-C4 -170°; C2-O3-C4-C5 178°; C5-C6-O7-C8 -101°; C6-O7-C8-F9 177°; C6 on C12 equatorial; C4 on C17 equatorial,0.018
3,C1-C2-O3-C4 -70°; C2-O3-C4-C5 93°; C5-C6-O7-C8 -102°; C6-O7-C8-F9 57°; C6 on C12 equatorial; C4 on C17 equatorial,0.057
4,C1-C2-O3-C4 166°; C2-O3-C4-C5 -72°; C5-C6-O7-C8 -102°; C6-O7-C8-F9 177°; C6 on C12 equatorial; C4 on C17 equatorial,0.059
5,C1-C2-O3-C4 80°; C2-O3-C4-C5 77°; C5-C6-O7-C8 -166°; C6-O7-C8-F9 133°; C6 on C12 equatorial; C4 on C17 equatorial,0.128

C(=C/[C@H]1C[C@H]1Oc1ccccc1)/c1ccco1

conformer,shape,relative energy (eV)
1,C1-C2-C3-C4 173°; C4-C5-O6-C7 153°; C5-O6-C7-C8 -7°; C2-C1-C13-C14 -180°,0.000
2,C1-C2-C3-C4 175°; C4-C5-O6-C7 152°; C5-O6-C7-C8 -5°; C2-C1-C13-C14 178°,0.000
3,C1-C2-C3-C4 167°; C4-C5-O6-C7 151°; C5-O6-C7-C8 -4°; C2-C1-C13-C14 15°,0.044
4,C1-C2-C3-C4 169°; C4-C5-O6-C7 151°; C5-O6-C7-C8 179°; C2-C1-C13-C14 13°,0.046
5,C1-C2-C3-C4 144°; C4-C5-O6-C7 -83°; C5-O6-C7-C8 3°; C2-C1-C13-C14 179°,0.056


**Computed electron affinities of radicals (isolated molecules, 298.15 K, ±0.5 kcal/mol)**

radical           anion              electron affinity (kcal/mol)
CCCC([O])(C#N)OC  CCCC([O-])(C#N)OC  78.8
+++

Conformers (calculated, isolated molecules, atoms numbered as in the SMILES, hydrogens last, ±0.004 eV):